Thursday, December 15, 2011

Saturday, April 23, 2011

Mystery Glitch 5

Mystery Glitch 4

Galaga 3

Mystery Glitch 3

Yes, I am definitely only photographing glitches on the flatscreen from now on.  Also, this weekend I'm going to photo print a few more to canvas!

[simulation data, not part of this piece]
+++
# Isomers of C8H12O3, calculated (gas phase, 298.15 K, ±0.2 kcal/mol)

isomer: ΔH relative to the lowest isomer listed (kcal/mol)
O=C(O)/C=C(\CCO)C1CC1: 0.0
O=C(O)/C=C(/CCO)C1CC1: 1.2


Vibrations of C[Si](C)(C)[C@H]1C[C@@H]2CCC[C@H]2CCS1, C12H24SSi (computed, gas phase, harmonic):

Harmonic vibrations (cm^-1): 39, 56, 82, 107, 125, 144, 156, 160, 169, 178, 187, 205, 216, 244, 267, 275, 284, 326, 350, 443, 458, 491, 551, 597, 630, 650, 679, 685, 701, 705, 757, 766, 777, 807, 835, 856, 863, 864, 886, 895, 934, 934, 955, 984, 1002, 1020, 1049, 1078, 1089, 1107, 1110, 1132, 1162, 1167, 1212, 1245, 1246, 1265, 1284, 1287, 1288, 1294, 1303, 1312, 1324, 1331, 1343, 1350, 1356, 1375, 1390, 1404, 1456, 1460, 1462, 1462, 1468, 1471, 1478, 1482, 1484, 1494, 1497, 1514, 2986, 2998, 3008, 3011, 3019, 3025, 3027, 3027, 3032, 3034, 3038, 3043, 3057, 3063, 3087, 3089, 3094, 3103, 3105, 3107, 3108, 3112, 3113, 3120
Zero-point energy: 884.8 kJ/mol
Entropy at 298.15 K (vibrations below 60 cm^-1 counted as 60): 547.0 J/(mol K)
Rotational constants (GHz): 0.886, 0.347, 0.287


Isomers of C8H7N5O5S, computed (isolated molecules, 298.15 K, machine-learned potential, ±0.8 kcal/mol):

| isomer | relative enthalpy (kcal/mol) |
| --- | --- |
| CC(=O)c1cnc(Oc2nnc(S(C)(=O)=O)o2)nn1 | 0.0 |
| COc1cc(Oc2nnns2)n(/C=N/O)c1C(=O)O | 15.9 |
| CCOC(=O)c1nc(S(=O)(=O)c2cnncn2)no1 | 12.0 |
| Cc1ncc(Oc2nc([N+](=O)[O-])nn2C(=O)CO)s1 | 19.4 |
+++

Mystery Glitch 2

Mystery Glitch 1

I found a folder of the original glitches I made and I'm going to post all of them.  I thought I had deleted them by accident and found them when I was being very adult and responsible by organizing my files on my computer.  I've decided that I prefer to photograph the glitches on a flat screen which is a bummer because I need the old TV for playing Duck Hunt.  And I have the NES and VCR hooked up to the old TV so I can start making glitch VHS videos.  So basically, my living room is about to become a two TV/VCR/NES nerd style cluster fuck.  Awesome.

Sunday, April 17, 2011

Nerding out recording Nintendo glitches

My best friend Nina Varner recording me recording, or rather filmed me filming, Nintendo glitches.  I was pretty much totally nerding out and say things like "that's amazing" and letting out a very meaningful "whoas".  It was all very in the moment.

~~~
Conformers (computed, isolated molecules, atoms numbered as in the SMILES, hydrogens last, ±0.1 kcal/mol)

CC#CC[C@@H](C=O)c1ccccc1:

conformer: shape, relative energy (kcal/mol)
1: C3-C4-C5-C6 175°; C4-C5-C6-O7 5°; C4-C5-C8-C9 110°, 0.00
2: C3-C4-C5-C6 175°; C4-C5-C6-O7 4°; C4-C5-C8-C9 109°, 0.01
3: C3-C4-C5-C6 69°; C4-C5-C6-O7 17°; C4-C5-C8-C9 112°, 0.75
4: C3-C4-C5-C6 -70°; C4-C5-C6-O7 -13°; C4-C5-C8-C9 97°, 1.32
5: C3-C4-C5-C6 63°; C4-C5-C6-O7 -128°; C4-C5-C8-C9 141°, 1.59

CC(C)(C)C/C=C\C#N:

1: C1-C2-C5-C6 176°; C2-C5-C6-C7 107°, 0.00
2: C1-C2-C5-C6 179°; C2-C5-C6-C7 110°, 0.01
3: C1-C2-C5-C6 -63°; C2-C5-C6-C7 0°, 7.05

COC/C=C(\O)CCN:

1: C1-O2-C3-C4 72°; O2-C3-C4-C5 34°; C4-C5-O6-H16 -8°; C4-C5-C7-C8 -121°; C5-C7-C8-N9 61°; hydrogen bond O6-H···O2 1.86 Å, 0.00
2: C1-O2-C3-C4 179°; O2-C3-C4-C5 134°; C4-C5-O6-H16 -165°; C4-C5-C7-C8 129°; C5-C7-C8-N9 67°; hydrogen bond O6-H···N9 1.86 Å, 0.01
3: C1-O2-C3-C4 179°; O2-C3-C4-C5 2°; C4-C5-O6-H16 -1°; C4-C5-C7-C8 -110°; C5-C7-C8-N9 -70°; hydrogen bond O6-H···O2 1.79 Å, 1.12
4: C1-O2-C3-C4 -180°; O2-C3-C4-C5 0°; C4-C5-O6-H16 0°; C4-C5-C7-C8 -115°; C5-C7-C8-N9 -180°; hydrogen bond O6-H···O2 1.81 Å, 1.28
5: C1-O2-C3-C4 179°; O2-C3-C4-C5 0°; C4-C5-O6-H16 0°; C4-C5-C7-C8 0°; C5-C7-C8-N9 180°; hydrogen bond O6-H···O2 1.79 Å, 1.89

FC(F)(F)Oc1cc(Cl)c2c(c1)CCC2:

1: F1-C2-O5-C6 61°; C2-O5-C6-C7 180°, 0.00
2: F1-C2-O5-C6 180°; C2-O5-C6-C7 2°, 0.11

FC(F)(F)Oc1ccc2c(c1)CCN2:

1: F1-C2-O5-C6 60°; C2-O5-C6-C7 180°, 0.00
2: F1-C2-O5-C6 171°; C2-O5-C6-C7 21°, 0.00
3: F1-C2-O5-C6 61°; C2-O5-C6-C7 0°, 0.02
4: F1-C2-O5-C6 179°; C2-O5-C6-C7 -179°, 2.03

C#CC/C=N\C(=O)CC(C)C:

1: C2-C3-C4-N5 137°; C4-N5-C6-O7 75°; N5-C6-C8-C9 169°; C6-C8-C9-C10 -67°, 0.00
2: C2-C3-C4-N5 143°; C4-N5-C6-O7 72°; N5-C6-C8-C9 170°; C6-C8-C9-C10 -68°, 0.01
3: C2-C3-C4-N5 142°; C4-N5-C6-O7 70°; N5-C6-C8-C9 166°; C6-C8-C9-C10 -67°, 0.02
4: C2-C3-C4-N5 127°; C4-N5-C6-O7 78°; N5-C6-C8-C9 168°; C6-C8-C9-C10 -67°, 0.03
5: C2-C3-C4-N5 -128°; C4-N5-C6-O7 -76°; N5-C6-C8-C9 168°; C6-C8-C9-C10 -70°, 0.16
~~~
-- end --

Friday, April 15, 2011

Super Mario Bros./Duck Hunt/World Class Track Meet

I have been trying to get to Minus World which is not as easy as it looks from the video below.  This is the title screen for Super Mario Bros., Duck Hunt, and World Class Track Meet  and it one of my favorite glitches since the Galaga glitches.  The Galaga glitches were the first that I photographed because they were particularly striking to me.  It was such a unique color palette and I liked the idea of an abstract composition being created accidentally and by a computer.  I like the idea that it is a mistake.  I am going to write my treatise on glitch art soon.

Wednesday, April 13, 2011

[numbers from a calculation, not part of this piece]
=====
Distorted molecules, calculated positions (Å) and forces (eV/Å, ±0.009). Atoms in the order of the SMILES, hydrogens last

C=C/C=C(/OC(C)=O)C(=O)c1ccc(C#N)cc1

Energy above the relaxed shape: 2.900 eV

atom	x (Å)	y (Å)	z (Å)	Fx (eV/Å)	Fy (eV/Å)	Fz (eV/Å)
C1	3.498	-2.568	-2.633	4.849	-1.440	-5.746
C2	2.729	-2.197	-1.751	-6.335	5.756	7.064
C3	2.228	-0.669	-1.686	2.272	-5.526	-1.479
C4	1.399	-0.195	-0.824	-1.682	0.905	2.437
O5	0.996	1.109	-1.034	-0.602	1.137	1.506
C6	0.990	1.938	0.099	1.599	-0.505	1.013
C7	0.417	3.272	-0.295	0.331	-1.505	-3.649
O8	1.472	1.607	1.191	-1.504	0.689	-2.902
C9	0.791	-0.905	0.366	0.054	-1.707	1.489
O10	1.373	-1.797	1.007	-0.553	1.645	-1.476
C11	-0.644	-0.594	0.805	2.225	0.178	0.275
C12	-1.563	-0.151	-0.069	-3.550	0.870	-5.339
C13	-2.923	0.096	0.181	3.277	-0.561	3.926
C14	-3.168	0.007	1.595	-2.851	0.388	-2.244
C15	-4.506	0.247	1.947	-7.966	1.903	3.561
N16	-5.638	0.491	2.397	6.372	-1.424	-2.760
C17	-2.350	-0.378	2.586	5.911	-0.910	-3.689
C18	-0.975	-0.679	2.126	-3.391	0.651	0.713
H19	3.875	-3.567	-2.558	0.384	-0.326	-0.628
H20	3.828	-1.845	-3.427	-0.161	-1.149	0.699
H21	2.366	-2.722	-0.855	0.432	-0.275	-0.772
H22	2.563	-0.133	-2.517	0.373	1.208	-0.943
H23	-0.623	3.184	-0.558	-0.500	-0.212	0.168
H24	0.567	4.022	0.347	0.368	2.268	3.159
H25	0.870	3.721	-1.236	-0.194	-1.242	0.789
H26	-1.439	-0.069	-1.182	1.055	-0.180	1.129
H27	-3.654	0.452	-0.488	-0.508	0.119	-0.708
H28	-2.546	-0.481	3.569	-1.095	-0.106	2.896
H29	-0.241	-0.949	2.794	1.390	-0.645	1.511

Bond to hydrogen, length, relaxed length, force on H away from its neighbour:
C1–H19 1.070 1.079 0.395
C1–H20 1.123 1.082 -1.281
C2–H21 1.100 1.079 -0.640
C3–H22 1.044 1.085 1.490
C7–H23 1.076 1.090 0.459
C7–H24 0.999 1.084 3.790
C7–H25 1.137 1.088 -1.221
C12–H26 1.123 1.080 -1.016
C13–H27 1.053 1.080 0.843
C17–H28 1.008 1.080 3.049
C18–H29 1.029 1.081 2.143

CS[C@@H]1C[C@H]1C(F)F

Energy above the relaxed shape: 0.139 eV

atom	x (Å)	y (Å)	z (Å)	Fx (eV/Å)	Fy (eV/Å)	Fz (eV/Å)
C1	0.905	2.176	0.980	-0.792	0.640	-0.508
S2	1.774	0.634	0.928	0.812	-0.392	0.048
C3	0.442	-0.471	0.627	0.336	0.210	-0.702
C4	0.697	-1.654	-0.259	0.607	-1.166	0.173
C5	-0.117	-0.546	-0.777	-0.501	0.741	-0.052
C6	-1.600	-0.679	-0.932	0.640	-0.957	-2.011
F7	-2.208	0.499	-0.792	-0.389	1.024	0.132
F8	-2.076	-1.487	0.018	-0.532	-0.679	0.617
H9	1.642	2.975	1.127	-0.201	-0.225	-0.146
H10	0.336	2.333	0.030	0.501	0.005	0.773
H11	0.209	2.189	1.820	0.025	0.071	-0.110
H12	-0.240	-0.589	1.434	-0.474	-0.217	0.399
H13	1.698	-1.778	-0.689	-0.509	0.079	0.304
H14	0.187	-2.581	0.013	0.215	0.331	-0.087
H15	0.359	0.089	-1.506	-0.058	0.145	-0.077
H16	-1.897	-1.091	-1.952	0.319	0.390	1.247

Bond to hydrogen, length, relaxed length, force on H away from its neighbour:
C1–H9 1.097 1.087 -0.319
C1–H10 1.118 1.088 -0.911
C1–H11 1.091 1.087 -0.100
C3–H12 1.063 1.082 0.631
C4–H13 1.096 1.079 -0.593
C4–H14 1.092 1.079 -0.403
C5–H15 1.078 1.081 0.112
C6–H16 1.139 1.089 -1.340

CN(C)CC(=O)/C=C/[S@@](C)=O

Energy above the relaxed shape: 0.987 eV

atom	x (Å)	y (Å)	z (Å)	Fx (eV/Å)	Fy (eV/Å)	Fz (eV/Å)
C1	-2.226	-2.395	0.800	-0.108	0.008	0.067
N2	-1.507	-1.135	0.768	0.135	0.414	0.074
C3	-2.251	-0.106	1.475	1.790	2.955	-0.289
C4	-0.184	-1.282	1.336	0.059	-0.015	0.036
C5	0.693	-0.075	1.070	0.023	0.059	0.072
O6	1.437	0.365	1.923	-0.036	-0.051	-0.066
C7	0.624	0.510	-0.298	0.021	0.017	-0.019
C8	1.372	1.568	-0.610	-0.023	-0.022	-0.006
S9	1.247	2.297	-2.217	-0.003	-0.002	-0.001
C10	2.973	2.033	-2.657	0.009	-0.014	0.004
=====
The piece goes on here.

Super Mario Bros. Minus World

This is a video of how to access the Minus World of the original Super Mario Bros.  This is the self-proclaimed "most famous glitch of all time".  I put in "quotes" because I don't think it is more famous then the Donkey Kong kill screen, for example.  When I was a kid we heard a weird urban legend-telephone version of the Minus World glitch but no one knew about the actual glitch.  The story that I heard was that if you could get to the end of level 1-2 with the star and were also small you could warp straight to 8.  We tried it about a billion times but could never get to the end of the level.  And I'm pretty sure it's not possible.  But please take that as a challenge and if you succeed please send me a video!

Sunday, April 10, 2011

Duck Hunt 2

Duck Hunt

I don't believe in conspiracy theories. But there is one little detail that proves that there is without a shadow of a doubt a New World Order.  The Duck Hunt gun doesn't work on flat screen TV's.  Pretty soon there will be a new race of people that live in the woods and wear bushes as clothing so they can play there Duck Hunt on a regular TV in peace.  There will have to be because who wants to live in a world with no duck hunt?

Friday, March 25, 2011

1942 2


Galaga 2


Kid Icarus 2

Kid Icarus

Adventures of Link: Island Palace

The Story of this Glitch (The Greatest Story Ever Told):
     I was playing Adventures of Link and was to the Ocean Palace.  I decided to get my magic level up before I entered the palace.  I went to Death Mountain because I think it is really fun to kill beasts there.  I really like killing Daira. And plus, you can get a lot of points in that area.  Then I went to the desert in the new world next to where you walk on water to kill Leevers.  I found the desert to be the most efficient beast mutilating area.  So, I got my magic up to a level 7 and went into the Ocean Palace with only one life. I knew I wasn't going to be able to kill the boss but I thought I could at least clear the path. I had gotten the flute, unlocked all of the doors and had gotten to the boss when the screen went black.  All of a sudden the TV screen was black! 
     I looked down and my cat, Cobra, was rubbing his whiskers across the power button.  Cobra is such a jerk! So I picked my little beast up.  It was really sweet because he just wanted to be petted. He instantly started purring in my arms.
     Ugh. I had to start again.  I got my magic level back up to a 7. Same route. Same story. Went into the Ocean Palace.  Got the flute. Unlocked all the doors.  I got the the boss and still had 2 lives. I was ready to destroy Gooma. And the screen glitched. Fuck!!!! What a bummer.  But the glitch was so beautiful. I stared at for a moment before photographing it.  But here's when things got really magical...
     I turned the power off and the glitch was still there.  I took the cartridge out of the Nintendo and the glitch was still there!  It slowly faded to a grey screen.  The grey ate away at the glitch pixel by pixel as I watched.


Adventures of Link